2018 Sault Ste. Marie Innovation Center
Innovation Business of the Year
Growing and expanding into larger North American markets.
We set out at the beginning of 2018 to make as much noise as we could to attract attention to our Company and our innovative products. Wow, it seems to have worked. 2 industry leading awards and a feature segment on Canada's most popular television show Dragon's Den. We are, with our a doubt, very grateful and honored to except the Company of the Year Award. On behave of everyone here at STUFFF Lubricants Inc. we thank everyone that has been and still are involved with us. Especially our customers, without your help and support we wouldn't have a business. So, THANK YOU.
2018 Northern Ontario Business Awards
Innovation Award
Motivated by a desire to find an alternative to petroleum-based shop lubricants, Bill Betournay turned to a common kitchen ingredient to produce the right STUFFF: canola.
The vegetable oil is the main ingredient in his line of STUFFF Lubricants, which Betournay launched in 2016 and includes variants for workshops, cleaning guns and tools, dust control, and asphalt and ice release.
But this wasn’t innovation by design – Betournay actually hit on the idea by happenstance.
Looking to reduce the cost of heating his Richards Landing home on St. Joseph Island, east of Sault Ste. Marie, the self-described tinkerer had already come up with a formula for turning used canola oil into biodiesel fuel when he ran out of lubricant one night while tuning up his truck.
On a whim, he applied a little of the biodiesel fuel to a seized part and quickly realized just how well it worked to loosen everything up.
In doing his research, he discovered there weren’t any biolubricants on the market that used canola as a base. So he set about creating his own.
He has standing partnerships with area restaurants to collect their used fryer oil – which they would otherwise have to pay to dispose of – to source raw materials, which has the additional advantage of diverting waste from area landfills.
Continue the story here: http://www.noba.ca/2018/winners/innovation.aspx

2016 SSMARt Awards
Innovation Company Of The Year — STUFFF Lubricants Inc.
Next comes calculated results. The article continues afterwards.
<<<
Relaxed crystal structure (computed, ±5 kJ/mol per atom)

KBa2Cd2Sb3
Space group Pnma (No. 62), 32 atoms in the conventional cell
Cell: a = 13.062 Å, b = 4.909 Å, c = 16.648 Å
K ×4 at 0.9004 0.7500 0.9454
Ba ×4 at 0.5991 0.7500 0.0720
Ba ×4 at 0.8737 0.7500 0.2102
Cd ×4 at 0.8046 0.7500 0.4157
Cd ×4 at 0.8637 0.7500 0.7162
Sb ×4 at 0.5787 0.7500 0.8651
Sb ×4 at 0.6356 0.7500 0.3027
Sb ×4 at 0.2132 0.7500 0.9250
Volume 266.9 Å³ per formula unit, formation energy −657 kJ/mol

-----

Crystal structure (calculated, ±0.03 eV per atom)

MgMn5Cr2O12
Space group P1 (No. 1), 20 atoms in the conventional cell
Cell: a = 4.949 Å, b = 5.108 Å, c = 9.671 Å, α = 83.50 °, β = 75.84 °, γ = 62.73 °
Mg ×1 at 0.8273 0.8796 0.4853; neighbours 6 O at 1.98–2.16 Å
Mn ×1 at 0.0790 0.8420 0.7630; neighbours 6 O at 1.83–2.44 Å, 1 Mn at 2.81 Å
Mn ×1 at 0.0084 0.4472 0.0220; neighbours 6 O at 1.86–2.38 Å
Mn ×1 at 0.5011 0.4980 0.4857; neighbours 6 O at 1.87–2.41 Å
Mn ×1 at 0.4181 0.1597 0.7604; neighbours 6 O at 1.87–2.43 Å, 1 Mn at 2.81 Å
Mn ×1 at 0.5822 0.8502 0.2409; neighbours 6 O at 1.84–2.00 Å
Cr ×1 at 0.2697 0.4717 0.2475; neighbours 6 O at 1.89–2.07 Å
Cr ×1 at 0.7444 0.5072 0.7527; neighbours 6 O at 1.92–2.07 Å
O ×1 at 0.9840 0.7485 0.1258; neighbours 2 Mn at 1.87 Å, 1 Cr at 2.00 Å
O ×1 at 0.2532 0.7776 0.3697; neighbours 2 Mn at 1.87–1.95 Å, 1 Mg at 1.98 Å, 1 Cr at 2.02 Å
O ×1 at 0.1020 0.5711 0.6267; neighbours 3 Mn at 1.96–2.43 Å, 1 Cr at 2.03 Å, 1 Mg at 2.16 Å
O ×1 at 0.3652 0.4713 0.8657; neighbours 3 Mn at 1.87–2.09 Å, 1 Cr at 2.00 Å
O ×1 at 0.3254 0.1547 0.1419; neighbours 2 Mn at 1.84–2.10 Å, 1 Cr at 1.89 Å
O ×1 at 0.5362 0.1605 0.3630; neighbours 1 Cr at 1.98 Å, 2 Mn at 1.98–2.12 Å, 1 Mg at 2.02 Å
O ×1 at 0.4638 0.8408 0.6498; neighbours 3 Mn at 1.95–2.41 Å, 1 Cr at 1.99 Å, 1 Mg at 2.16 Å
O ×1 at 0.7333 0.8035 0.8631; neighbours 3 Mn at 1.83–2.38 Å, 1 Cr at 1.92 Å
O ×1 at 0.6138 0.5449 0.1364; neighbours 2 Mn at 1.86–1.88 Å, 1 Cr at 1.95 Å
O ×1 at 0.8327 0.5677 0.3738; neighbours 2 Mn at 1.89–2.00 Å, 1 Mg at 2.01 Å, 1 Cr at 2.07 Å
O ×1 at 0.7415 0.2169 0.6212; neighbours 3 Mn at 1.94–2.44 Å, 1 Cr at 2.07 Å, 1 Mg at 2.11 Å
O ×1 at 0.0225 0.1921 0.8617; neighbours 3 Mn at 1.90–2.10 Å, 1 Cr at 1.97 Å
Volume 210.7 Å³ per formula unit, formation energy -41.79 eV per formula unit

Mn2CrO4 polymorphs (±7 meV/atom)

A) P-1, 75.7 Å³ per formula unit, energy above the lowest 4 meV/atom; a = 5.911 Å, b = 5.944 Å, c = 10.334 Å, α = 75.4 °, β = 74.1 °, γ = 61.2 °
   Mn: 4 to 6 O at 1.91–2.20 Å
   Cr: 6 O at 1.97–2.01 Å
   O: 2 to 3 Mn at 1.91–2.20 Å, 1 to 2 Cr at 1.97–2.01 Å
B) C2/c, 75.8 Å³ per formula unit, energy above the lowest 0 meV/atom; a = 8.280 Å, b = 8.340 Å, c = 5.985 Å, β = 132.8 °
   Mn: 4 to 6 O at 1.91–2.20 Å
   Cr: 6 O at 1.98–2.01 Å
   O: 2 to 3 Mn at 1.91–2.20 Å, 1 to 2 Cr at 1.98–2.01 Å

MgMn5Cr2O12 polymorphs (±13 kJ/mol)

A) P1, 210.7 Å³ per formula unit, energy above the lowest 0.0 kJ/mol; a = 4.949 Å, b = 5.108 Å, c = 9.671 Å, α = 83.5 °, β = 75.8 °, γ = 62.7 °
   Mg: 6 O at 1.98–2.16 Å
   Mn: 6 O at 1.83–2.44 Å, 0 to 1 Mn at 2.81 Å
   Cr: 6 O at 1.89–2.07 Å
   O: 2 to 3 Mn at 1.83–2.44 Å, 1 Cr at 1.89–2.07 Å, 0 to 1 Mg at 1.98–2.16 Å

B) P1, 209.9 Å³ per formula unit, energy above the lowest 42.6 kJ/mol; a = 5.037 Å, b = 5.063 Å, c = 9.634 Å, α = 77.9 °, β = 84.7 °, γ = 60.9 °
   Mg: 6 O at 2.00–2.19 Å
   Mn: 6 O at 1.84–2.54 Å, 0 to 1 Mn at 2.78 Å
   Cr: 6 O at 1.90–2.06 Å
>>>
The 11th annual SSMARt Innovation Awards hosted by the Sault Ste. Marie Innovation Centre (SSMIC) took place on Wednesday, November 9, 2016. Held at Grand Gardens Downtown Sault Ste. Marie, the luncheon event honoured companies and influential individuals for their innovative contributions to the science and technology sectors of the Algoma District. Eight “Innovation of the Year” awards were awarded at the ceremony.
Founded by Bill and Viktoria Betournay of St. Joseph’s Island, STUFFF Lubricants Inc. manufactures non-toxic, environmentally-friendly lubricants and penetrants that are biodegradable, renewable and made from 100% recycled canola oil feedstock.
Since launching in 2014, STUFFF has been progressively growing – even securing a partnership with Home Hardware Canada, and is currently leading the bio-based lubricant market by offering products with applications that are suitable for the environment.